

Find new opportunities with the team at LD Solutions.

Grounded in decades of proven grant writing success, our grant writing team can find new foundation opportunities, write your grants, help build relationships with foundations, and provide financial oversight for state or federal awards. You may choose to have us completely build and manage your entire grant program, or we can tailor what we do to your specific needs.

Our fundraising writing goes beyond foundation proposals. We can prepare a wide range of written communications that are essential to comprehensive fundraising development and success. These include case statements, social media fundraising, donor stewardship materials, donor fundraising letters, corporate sponsorship packages, annual reports, newsletters, and more.


We’re committed to being good stewards of your investment in fundraising, and don’t want you to waste your time and dollars in pursuing a foundation grant unless there is a good possibility of success. We know the foundation landscape in Oregon and beyond – that allows us to match you with the best foundation prospects, and then apply our relationships with foundations to advance your prospect of success. The foundation plan we develop to meet your revenue goals will be implemented with our oversight, coaching, and expert grant writing.


Preparing a grant can be a lot like juggling multiple balls in the air. There are foundation plans to develop and keep current, funders to research and contact, deadlines to meet, new content to develop, letters of support to solicit, budgets and other grant package materials to create, grant reports to submit…and success to celebrate! We’ll be there to help you do all of this and more.


With decades of experience, and millions of dollars in grants under our collective belt, we know how to translate your organization and project into a proposal that clearly responds to a foundation’s criteria and gets to yes! We’ll help you develop budgets and other required ancillary pieces that help you create robust proposals.


Applying for government grants – local, state, and federal – is a special area of grant writing expertise that requires familiarity with often complex regulations and procedures. Our grant writing team has successfully navigated government grant processes for many clients over the years. Our clear understanding of complex regulatory and programmatic requirements and our strong relationships with local, state, and federal agencies, particularly in the Pacific Northwest, have made us extremely successful in this competitive environment. Our repertoire includes examples of successful past state and federal grants in the areas of social service, health, environmental education, historic preservation, parks & recreation, infrastructure, transportation, and economic development initiatives.


Our grant writing team includes experts in a wide variety of fields, with some specialties that may help your project succeed. Our diverse skill set includes historic preservation, arts administration and development, community development, parks and recreation, entrepreneurship, emergency management, brownfield reclamation, environmental restoration, and health care. We can also write environmental analyses, economic impact statements, historic resource surveys, and other related background documents that you may need for your grant applications.


Reporting on an awarded grant is a critical component of the grant funding process that requires preparation, data collection, evidence, and precision. Our reporting process will not only address reporting requirements but will convey a foundation or government agency’s wise investment in your organization. Bottom line, reporting can be simple or complex and we’ve got you covered either way.

Copy the lines further on exactly.

'''
Geometry (calculated, isolated molecules, Å, at the energy minimum)

COc1ccc(CN(C)/C=C/Br)cc1, C11H14BrNO

Rotational constants (GHz): 0.804, 0.210, 0.177

28
C11H14BrNO
H 3.550 -0.433 1.511
N 1.994 0.942 1.439
H 2.213 -0.923 0.448
H 0.728 2.545 1.122
H -4.015 -2.238 -2.995
H -2.726 -0.591 -0.098
C 0.509 0.785 -1.681
H 0.697 1.346 3.011
C 1.237 1.790 0.521
H -0.171 -0.140 -3.505
H -4.189 -0.921 -1.815
C 1.334 0.575 2.595
H 1.952 2.305 -0.121
C 1.455 -0.597 3.233
C -1.543 -0.453 -1.899
H -1.159 0.704 1.254
O -2.344 -1.160 -2.738
H 2.041 -1.435 2.901
C -0.928 0.528 0.211
C 0.246 1.037 -0.333
C -1.824 -0.214 -0.556
C 2.806 -0.071 0.803
C -3.527 -1.706 -2.186
Br 0.598 -0.869 4.892
H 1.416 1.173 -2.129
H -3.300 -2.401 -1.376
C -0.371 0.053 -2.461
H 3.320 0.372 -0.047

C#CNS(=O)(=O)c1nc2c(OC(C)(C)C)cnnc2o1, C11H12N4O4S

Rotational constants (GHz): 0.489, 0.220, 0.185

32
C11H12N4O4S
H 0.142 2.247 1.804
H -0.191 2.929 -1.923
N 3.050 -3.373 -0.416
C 3.699 -2.392 1.855
C -0.960 2.285 -0.040
C 3.399 -2.871 0.794
H -1.038 4.428 -0.095
H 0.974 3.035 0.460
C 0.860 -1.893 -0.778
C -2.867 -0.715 1.062
H -1.818 3.714 1.325
C -1.787 -0.006 0.475
H 3.993 -1.980 2.787
H -3.691 -0.135 1.452
O 0.066 -2.891 -0.326
O -1.929 1.314 0.479
H -2.618 3.644 -0.252
C -1.015 -2.219 0.193
C -0.785 -0.847 0.007
C 0.342 2.191 0.734
H 0.889 1.280 0.511
C -1.656 3.602 0.255
C -0.789 2.104 -1.538
N -2.016 -2.845 0.740
H -0.276 1.180 -1.784
H 2.730 -4.331 -0.463
N -2.983 -2.026 1.191
N 0.453 -0.685 -0.625
H -1.761 2.128 -2.029
O 3.164 -1.228 -1.677
S 2.377 -2.393 -1.551
O 2.041 -3.249 -2.629

CCOC(=O)c1cc(N)cc2nnc(OC)nc12, C11H12N4O3

Rotational constants (GHz): 0.474, 0.394, 0.223

30
C11H12N4O3
H -1.633 2.131 -3.515
H -0.716 0.747 -5.351
H -0.311 -3.085 2.549
H 1.288 -0.972 -2.910
H -0.970 0.513 3.209
H 0.498 -1.762 3.396
C -0.381 0.851 -0.598
C 1.477 -2.386 1.588
H 1.658 -3.282 0.997
C 1.313 -1.080 -0.343
O 2.379 -1.505 -0.721
C -1.028 1.492 -2.886
N -0.478 1.076 0.735
H 1.178 -3.392 3.449
C -1.127 1.645 -1.490
H 2.442 -1.942 1.828
H 0.356 -0.498 -5.063
C 0.485 -0.133 -1.148
O 0.725 -1.450 0.794
H -1.012 1.953 4.268
C -0.730 1.571 3.294
N -1.984 2.603 -1.018
C 0.658 -2.671 2.820
O -1.490 2.334 2.358
C 0.594 -0.241 -2.514
N 0.035 0.410 -4.774
C -0.164 0.557 -3.406
H 0.336 1.704 3.120
C -1.310 2.018 1.078
N -2.089 2.791 0.253

CC1(/C=C\c2ccccc2)CCCCC1, C15H20

Rotational constants (GHz): 1.122, 0.404, 0.361

35
C15H20
C -3.592 1.011 -0.623
H -1.551 -2.190 -1.304
H -5.149 -0.304 0.053
H 3.033 -0.670 1.355
H 3.775 1.641 0.837
C -2.119 -1.293 -1.103
H 3.440 -0.516 -0.348
H 0.368 -2.656 -0.144
C 1.778 1.768 1.659
H 2.504 1.797 -0.363
H 1.870 -0.083 -1.966
H -0.131 0.429 -2.947
C 0.355 -0.243 1.149
H 1.728 -2.629 0.984
H 0.010 1.757 0.436
H 1.785 2.855 1.750
H -0.656 -0.591 0.944
C -0.177 0.064 -1.925
H 0.669 -0.722 2.083
H 2.095 1.365 2.626
H 2.023 -2.608 -0.759
H -4.161 1.912 -0.440
C 1.324 -0.716 0.055
C -1.543 -0.048 -1.365
C -4.148 -0.233 -0.346
C 0.371 1.269 1.344
C 2.764 1.319 0.586
H -1.876 2.071 -1.353
C 2.727 -0.196 0.417
C 1.362 -2.246 0.030
C 0.993 -0.218 -1.338
H -0.317 1.543 2.145
C -3.410 -1.385 -0.594
C -2.304 1.101 -1.138
H -3.840 -2.357 -0.395

C=C[C@@H](CF)S/C=C/C#N, C7H8FNS

Rotational constants (GHz): 1.791, 0.558, 0.517

18
C7H8FNS
H 1.014 -2.503 1.779
H -0.269 -2.416 0.458
C 1.031 -0.452 -1.041
C -1.896 2.560 1.859
S 0.892 1.353 -0.792
H -0.433 -0.365 -2.612
C -0.992 2.530 0.757
F -0.072 -2.273 -2.093
C 0.671 -2.061 0.855
C 1.408 -1.144 0.231
'''

Geometry (calculated, isolated molecules, Å, at the energy minimum)

COc1ccc(CN(C)/C=C/Br)cc1, C11H14BrNO

Rotational constants (GHz): 0.804, 0.210, 0.177

28
C11H14BrNO
H 3.550 -0.433 1.511
N 1.994 0.942 1.439
H 2.213 -0.923 0.448
H 0.728 2.545 1.122
H -4.015 -2.238 -2.995
H -2.726 -0.591 -0.098
C 0.509 0.785 -1.681
H 0.697 1.346 3.011
C 1.237 1.790 0.521
H -0.171 -0.140 -3.505
H -4.189 -0.921 -1.815
C 1.334 0.575 2.595
H 1.952 2.305 -0.121
C 1.455 -0.597 3.233
C -1.543 -0.453 -1.899
H -1.159 0.704 1.254
O -2.344 -1.160 -2.738
H 2.041 -1.435 2.901
C -0.928 0.528 0.211
C 0.246 1.037 -0.333
C -1.824 -0.214 -0.556
C 2.806 -0.071 0.803
C -3.527 -1.706 -2.186
Br 0.598 -0.869 4.892
H 1.416 1.173 -2.129
H -3.300 -2.401 -1.376
C -0.371 0.053 -2.461
H 3.320 0.372 -0.047

C#CNS(=O)(=O)c1nc2c(OC(C)(C)C)cnnc2o1, C11H12N4O4S

Rotational constants (GHz): 0.489, 0.220, 0.185

32
C11H12N4O4S
H 0.142 2.247 1.804
H -0.191 2.929 -1.923
N 3.050 -3.373 -0.416
C 3.699 -2.392 1.855
C -0.960 2.285 -0.040
C 3.399 -2.871 0.794
H -1.038 4.428 -0.095
H 0.974 3.035 0.460
C 0.860 -1.893 -0.778
C -2.867 -0.715 1.062
H -1.818 3.714 1.325
C -1.787 -0.006 0.475
H 3.993 -1.980 2.787
H -3.691 -0.135 1.452
O 0.066 -2.891 -0.326
O -1.929 1.314 0.479
H -2.618 3.644 -0.252
C -1.015 -2.219 0.193
C -0.785 -0.847 0.007
C 0.342 2.191 0.734
H 0.889 1.280 0.511
C -1.656 3.602 0.255
C -0.789 2.104 -1.538
N -2.016 -2.845 0.740
H -0.276 1.180 -1.784
H 2.730 -4.331 -0.463
N -2.983 -2.026 1.191
N 0.453 -0.685 -0.625
H -1.761 2.128 -2.029
O 3.164 -1.228 -1.677
S 2.377 -2.393 -1.551
O 2.041 -3.249 -2.629

CCOC(=O)c1cc(N)cc2nnc(OC)nc12, C11H12N4O3

Rotational constants (GHz): 0.474, 0.394, 0.223

30
C11H12N4O3
H -1.633 2.131 -3.515
H -0.716 0.747 -5.351
H -0.311 -3.085 2.549
H 1.288 -0.972 -2.910
H -0.970 0.513 3.209
H 0.498 -1.762 3.396
C -0.381 0.851 -0.598
C 1.477 -2.386 1.588
H 1.658 -3.282 0.997
C 1.313 -1.080 -0.343
O 2.379 -1.505 -0.721
C -1.028 1.492 -2.886
N -0.478 1.076 0.735
H 1.178 -3.392 3.449
C -1.127 1.645 -1.490
H 2.442 -1.942 1.828
H 0.356 -0.498 -5.063
C 0.485 -0.133 -1.148
O 0.725 -1.450 0.794
H -1.012 1.953 4.268
C -0.730 1.571 3.294
N -1.984 2.603 -1.018
C 0.658 -2.671 2.820
O -1.490 2.334 2.358
C 0.594 -0.241 -2.514
N 0.035 0.410 -4.774
C -0.164 0.557 -3.406
H 0.336 1.704 3.120
C -1.310 2.018 1.078
N -2.089 2.791 0.253

CC1(/C=C\c2ccccc2)CCCCC1, C15H20

Rotational constants (GHz): 1.122, 0.404, 0.361

35
C15H20
C -3.592 1.011 -0.623
H -1.551 -2.190 -1.304
H -5.149 -0.304 0.053
H 3.033 -0.670 1.355
H 3.775 1.641 0.837
C -2.119 -1.293 -1.103
H 3.440 -0.516 -0.348
H 0.368 -2.656 -0.144
C 1.778 1.768 1.659
H 2.504 1.797 -0.363
H 1.870 -0.083 -1.966
H -0.131 0.429 -2.947
C 0.355 -0.243 1.149
H 1.728 -2.629 0.984
H 0.010 1.757 0.436
H 1.785 2.855 1.750
H -0.656 -0.591 0.944
C -0.177 0.064 -1.925
H 0.669 -0.722 2.083
H 2.095 1.365 2.626
H 2.023 -2.608 -0.759
H -4.161 1.912 -0.440
C 1.324 -0.716 0.055
C -1.543 -0.048 -1.365
C -4.148 -0.233 -0.346
C 0.371 1.269 1.344
C 2.764 1.319 0.586
H -1.876 2.071 -1.353
C 2.727 -0.196 0.417
C 1.362 -2.246 0.030
C 0.993 -0.218 -1.338
H -0.317 1.543 2.145
C -3.410 -1.385 -0.594
C -2.304 1.101 -1.138
H -3.840 -2.357 -0.395

C=C[C@@H](CF)S/C=C/C#N, C7H8FNS

Rotational constants (GHz): 1.791, 0.558, 0.517

18
C7H8FNS
H 1.014 -2.503 1.779
H -0.269 -2.416 0.458
C 1.031 -0.452 -1.041
C -1.896 2.560 1.859
S 0.892 1.353 -0.792
H -0.433 -0.365 -2.612
C -0.992 2.530 0.757
F -0.072 -2.273 -2.093
C 0.671 -2.061 0.855
C 1.408 -1.144 0.231